Data:
Relaxed crystal structures (calculated, ±5 kJ/mol per atom)

### Ti20H2N17
Space group C2/m (No. 12), 78 atoms in the conventional cell
Cell: a = 15.512 Å, b = 2.987 Å, c = 16.817 Å, β = 105.78 °
Ti ×4 at 0.8004 0.5000 0.5764; neighbours 6 N at 2.09–2.12 Å
Ti ×4 at 0.3956 0.5000 0.4737; neighbours 4 N at 2.07–2.09 Å
Ti ×4 at 0.9992 0.5000 0.3719; neighbours 5 N at 2.06–2.11 Å
Ti ×4 at 0.0999 0.0000 0.2784; neighbours 5 N at 2.07–2.11 Å, 1 H at 2.16 Å
Ti ×4 at 0.2031 0.5000 0.1758; neighbours 4 N at 2.08–2.10 Å, 2 H at 2.14 Å
Ti ×4 at 0.9960 0.5000 0.1236; neighbours 4 N at 2.07–2.10 Å, 2 H at 2.16 Å
Ti ×4 at 0.0991 0.0000 0.0237; neighbours 5 N at 2.08–2.12 Å, 1 H at 2.12 Å
Ti ×4 at 0.7996 0.5000 0.0737; neighbours 6 N at 2.09–2.11 Å
Ti ×4 at 0.1004 0.0000 0.7733; neighbours 6 N at 2.09–2.14 Å
Ti ×4 at 0.7003 0.0000 0.6751; neighbours 6 N at 2.11 Å
H ×4 at 0.1005 0.0000 0.1503; neighbours 6 Ti at 2.12–2.16 Å
N ×4 at 0.1002 0.0000 0.9003; neighbours 6 Ti at 2.07–2.14 Å
N ×4 at 0.7001 0.0000 0.8005; neighbours 6 Ti at 2.08–2.11 Å
N ×4 at 0.8005 0.5000 0.7008; neighbours 6 Ti at 2.09–2.11 Å
N ×4 at 0.9010 0.0000 0.5991; neighbours 6 Ti at 2.07–2.12 Å
N ×4 at 0.4000 0.5000 0.3512; neighbours 6 Ti at 2.08–2.11 Å
N ×4 at 0.9998 0.5000 0.2496; neighbours 6 Ti at 2.06–2.11 Å
N ×4 at 0.1998 0.5000 0.0503; neighbours 6 Ti at 2.09–2.12 Å
N ×2 at 0.0000 0.5000 0.0000; neighbours 6 Ti at 2.10 Å
N ×4 at 0.7001 0.0000 0.5496; neighbours 6 Ti at 2.07–2.12 Å
Volume 375.0 Å³ per formula unit, formation energy -6153 kJ/mol

---

### ZnH8N10
Space group P-1 (No. 2), 19 atoms in the conventional cell
Cell: a = 4.097 Å, b = 6.216 Å, c = 7.050 Å, α = 68.22 °, β = 89.68 °, γ = 89.58 °
Zn ×1 at 0.5000 0.5000 0.5000; neighbours 6 N at 2.17 Å
H ×2 at 0.9558 0.1571 0.6038; neighbours 1 N at 1.02 Å
H ×2 at 0.7545 0.1426 0.8110; neighbours 1 N at 1.02 Å
H ×2 at 0.9571 0.5098 0.2244; neighbours 1 N at 1.02 Å
H ×2 at 0.7557 0.7570 0.1329; neighbours 1 N at 1.02 Å
N ×2 at 0.3393 0.2568 0.3654; neighbours 1 N at 1.19 Å, 1 Zn at 2.17 Å
N ×2 at 0.4894 0.2158 0.2381; neighbours 2 N at 1.17–1.19 Å
N ×2 at 0.6319 0.1720 0.1128; neighbours 1 N at 1.17 Å
N ×2 at 0.8637 0.2527 0.6818; neighbours 2 H at 1.02 Å, 1 N at 1.44 Å, 1 Zn at 2.18 Å
N ×2 at 0.8620 0.6415 0.2608; neighbours 2 H at 1.02 Å, 1 N at 1.44 Å, 1 Zn at 2.17 Å
Volume 166.7 Å³ per formula unit, formation energy 225 kJ/mol

---

### ZnH30N16
Space group P2_1/c (No. 14), 94 atoms in the conventional cell
Cell: a = 8.958 Å, b = 9.763 Å, c = 11.573 Å, β = 126.35 °
Zn ×2 at 0.5000 0.0000 0.5000; neighbours 6 N at 2.18–2.21 Å
H ×4 at 0.1642 0.1199 0.4039; neighbours 1 N at 1.02 Å
H ×4 at 0.1341 0.9579 0.3651; neighbours 1 N at 1.02 Å
H ×4 at 0.2180 0.0079 0.5288; neighbours 1 N at 1.02 Å
H ×4 at 0.5622 0.7250 0.5528; neighbours 1 N at 1.02 Å
H ×4 at 0.3762 0.7590 0.5423; neighbours 1 N at 1.02 Å
H ×4 at 0.5820 0.7931 0.6913; neighbours 1 N at 1.02 Å
H ×4 at 0.5387 0.1793 0.6917; neighbours 1 N at 1.02 Å
H ×4 at 0.6134 0.0322 0.7767; neighbours 1 N at 1.02 Å
H ×4 at 0.7494 0.1258 0.7594; neighbours 1 N at 1.02 Å
H ×4 at 0.1972 0.0306 0.7585; neighbours 1 N at 1.02 Å
H ×4 at 0.1660 0.8758 0.6982; neighbours 1 N at 1.02 Å
H ×4 at 0.3743 0.9394 0.7973; neighbours 1 N at 1.02 Å
H ×4 at 0.0404 0.7157 0.4822; neighbours 1 N at 1.01 Å
H ×4 at 0.0205 0.7389 0.3336; neighbours 1 N at 1.02 Å
H ×4 at 0.0771 0.5895 0.4106; neighbours 1 N at 1.02 Å
N ×4 at 0.3423 0.3572 0.5898; neighbours 1 N at 1.18 Å

Task:
Give each line before this that contains "Cell".

Answer:
Cell: a = 15.512 Å, b = 2.987 Å, c = 16.817 Å, β = 105.78 °
Cell: a = 4.097 Å, b = 6.216 Å, c = 7.050 Å, α = 68.22 °, β = 89.68 °, γ = 89.58 °
Cell: a = 8.958 Å, b = 9.763 Å, c = 11.573 Å, β = 126.35 °